Read Girl Power Page 2

  There are plenty of marine biologists who would probably kill to hear the thoughts of sea life, but for Ellis it’s akin to reading the Facebook walls of non-celebrities. It’s all about what they ate and the places they’ve been, all of it perfectly ordinary. He tries some of the crustaceans in the area with similar results.

  He’d love to find out what’s happening on the island before that beastly Midnight Spectre. Ellis doesn’t know why they have to keep that fascist in the group. So he’s good at computers? So are plenty of fourteen-year-old kids in Russia. They could recruit one of those and save themselves the hassle of not dealing with Midnight’s macho front.

  Ellis has already surveyed half the island without finding anything interesting. While he’d like to stick it to Midnight Spectre, another part of him wants to just swim away. The superhero thing seemed like it’d be fun at first. It was a good excuse to get out of Pacifica. Father had been against that, but Killer Whale’s assault on Hawaii had shown the need for someone to bridge the gap between the underwater world and the surface. Ellis had been all too willing to volunteer.

  After fifteen years, it’s become tiresome. The “adventures” have all begun to merge into the same movie. There’s some mad scientist or alien warlord or nut with a nuclear weapon and then the U.S. military brings the Super Squad together. Apex Man does his thing, Midnight Spectre tries to act smart while undermining everything, Alan goosesteps along like a good soldier, and Ellis swims along with them for support. Half the time anymore they don’t even need him. He might as well just go home to the Love Shack with Paul—

  Just like that, he can’t move. He flails around in the water for a few moments before he sees the net. It’s made of some kind of transparent material that’s strong as hell. No problem, Ellis just needs to get a hold of that tiger shark—

  A shock runs through the net. Ellis’s body goes limp. As he passes out, he wonders how long Paul will wait for him to come back.

  Chapter 3

  Midnight Spectre feels the ground shake. That must be Apex Man punching the mountain. Midnight shakes his head; if anyone inside didn’t know they were here already, they certainly will now. But then Apex’s clumsy entrance will be good cover for his more subtle approach.

  He takes the grappling hook gun from off his belt and sights along the side of the fake mountain. There’s a laser on the gun to help him pinpoint the spot he needs. He pulls the trigger and watches the hook shoot up into the air. It hits the exact point he targeted; its hooks claw into an outcropping of the fake rock. He gives it a tug to make sure it’s secure before he goes up.

  The ground shakes a second time as he climbs. That must be Apex Man punching his way through the actual wall. It won’t be long now until they’re inside. Midnight isn’t sure what they’ll find. Roboto’s lair had a number of booby traps, but Midnight had deactivated all of those. It’s possible whoever’s moved in here now has found a way to reactivate them or to install new ones.

  With this in mind, he pauses at the opening to the airshaft. He runs a handheld MRI of his own design over the grate to check for any surprises. The MRI and the thermal imaging lenses on his eyes don’t pick up anything. He puts the MRI away in favor of the Swiss Army knife that had belonged to his father. The screwdriver attachment makes short work of the grate.

  It’s a tight squeeze in the grate. He’s tempted to take off the belt in order to fit better, but he’ll need the assortment of gadgets he keeps in there to make his way through Roboto’s lair. We can’t all punch our way through, he thinks.

  The need for the belt becomes clear when he reaches a fan in the shaft. It’s difficult to reach into the belt, but he’s able to snag the EMP emitter, another of the gadgets he designed himself and could make billions on if he patents it. But that would negate the advantage he has over the common criminals, the advantage that keeps him alive.

  The EMP shorts out the fan and then with the help of the screwdriver he’s able to slither through. So far he hasn’t picked up on any traps. That worries him more than if he’d found a bunch. Someone like Roboto wasn’t careless enough to leave any entry point unprotected. Maybe whoever’s in charge now isn’t as careful. Or they could have something nasty in store for him.

  At a junction he reaches into his belt for what look like two ball bearings. Except these bearings are actually cameras. He slips on the glasses that go with the cameras. Then he slides one bearing down each shaft. As the bearings roll, they transmit pictures back to him. The glasses compile the images into a coherent picture.

  The shaft to his left goes to a tool room. The bearing harmlessly rolls through the shaft, down into the room. There doesn’t seem to be anything of interest in there. The door is probably locked from the outside, but he can make short work of that.

  The shaft to his right goes much longer. The bearing rolls around until it finally drops into Roboto’s throne room. The place doesn’t look any different since the last time Midnight had been in there. Except now a woman sits on the throne. She’s dressed in an old-style Nazi uniform complete with the swastika on the sleeve. Beneath the uniform cap, a mask similar to his own obscures her face. If not for the breasts pushing slightly against the jacket, he’d have no idea she were a woman.

  When she looks up from the throne, he wonders if she heard the bearing drop. Then she looks in the opposite direction. “Ah, you have both of them. How delightful,” she says.

  Midnight already suspects who she means before a pair of gurneys roll into view. On one is Apex Man and on the other is Velocity Man, both of them unconscious. “What of the third one?” the woman asks.

  “We’re reeling him in now,” another woman says. She’s a huge bull dyke, six feet at least and built like a brick house. Her gray uniform is cut similarly to her boss’s. Midnight can imagine what goes on between the two of them at night and grimaces.

  So, they got the swishy fish too. That means it’s all up to him now.


  The most direct route would be to take the shaft on the right, but Midnight Spectre eschews that. He drops into the tool room without making a sound. He finds the bearing he dropped into the room and picks it up.

  The door is locked from outside, but he’s able to take care of that easily enough. As he does this, he watches the scene in the ballroom through his glasses. Another fascist dyke brings in Neptune. It’s no surprise they were able to get the drop on him. Apex Man is more of a surprise. He only has one weakness and it’s beyond the capabilities of most criminal organizations. But then most criminal organizations couldn’t have taken over Dr. Roboto’s island either. These bitches clearly mean business.

  Midnight opens the tool room door slowly and then peeks outside. A guard is coming down the corridor. Midnight backs away until the guard is about to pass by; then he yanks her into the room. He locks her in a chokehold. She flails around, but no sound can escape from her windpipe. She takes longer than he would have expected to finally pass out. He slips her to the floor and then locks her inside.

  There are three more of them in the corridor. Midnight takes each one down without raising an alarm. This is the kind of subtlety an oaf in bright yellow tights can’t manage, or someone running heedlessly at the speed of sound. Sometimes “superpowers” are overrated.

  Meanwhile, the situation in the throne room is getting worse. A couple more lesbian helpers have brought in what looks like a death ray from an old science fiction movie. They arrange it so the barrel is sighted over the three superheroes. Midnight isn’t sure what it will do, but he knows it won’t be good.

  For that reason, he doesn’t head straight to the throne room. Instead he heads for the generator room. Roboto’s island runs on geothermic energy tapped from beneath the ocean floor. Midnight opens the door to find the four huge generators all working. The room is otherwise empty.

  His portable EMP device doesn’t have enough power to disa
ble the generators by itself. It needs a larger source of energy—like one of the generators in the room. He breaks open a panel on the nearest generator and then sets to work. Two minutes later, everything is ready.

  He sets a timer on the EMP to give him time to get clear before it goes off. He doesn’t want all the gear on his person to get fried while he might still need it. He bolts out of the generator room and is all the way to the throne room before everything goes dark.

  In the land of the blind a man with a set of nightvision goggles is king, he thinks, amending the old saying. He hopes the death ray or whatever the hell it is is also run by the generators. If not, his comrades could already be dead before he can get inside.

  No longer concerned with subtlety, Midnight takes a wad of plastique from a pouch on his belt. He gets a safe distance before it blows a hole the size of a typical doggie door in the doors. That should be good enough for his purposes.

  He barely manages to slide through the opening. “Get down there and bring the power back online,” the head dyke shouts, no doubt to her lieutenant.

  The lieutenant isn’t going to make it. As she staggers towards the door, Midnight seizes her by one arm and flings her hard into a wall. The woman grunts before she hits the floor, out cold. The head bitch takes an old school Luger from her belt. “Sasha? Sasha?”

  “You’ll have to wait until the arraignment to talk to her,” Midnight growls. He throws his voice to draw the woman the wrong direction.

  “You must be Midnight Spectre,” she says without missing a beat. “Very nice work.”

  “Always nice to meet a fan,” he says, throwing his voice from another direction to further confuse her.

  He’s about six inches away from her, the Luger pointed in the opposite direction, when she shouts, “Lights!”

  Midnight screams and drops to his knees as the entire world goes white around him. While still on his knees, he feels the cold steel of the Luger against his forehead. “Now let me introduce myself. I am the Feminazi.”


  Like many a villain, the Feminazi is all too happy to talk as her henchmen tie Midnight Spectre to a gurney like the others. Sasha glares at him as she binds Midnight’s wrists and ankles. She’d probably like to do a lot more, but she doesn’t.

  “I had a back-up light system installed for this very purpose. It runs on a secondary generator hidden beneath the throne,” the Feminazi explains.

  “Pretty forward-thinking of you,” Midnight grumbles. He turns his head to see Velocity Man’s body twitching. He’s trying to accelerate his molecules enough to break through the chains holding him down. Apex Man gives a little groan; from the greenish tint to his chains there must be gamma radiation in them. Midnight’s own bonds are ordinary nylon rope. No problem to cut through with the razors built into the bottom sides of his gloves. All he needs is to get his wrists turned slightly and then shake them.

  First he lets the Feminzai talk a little more. It might provide some useful information and it gives Velocity Man time to work on his bonds. Two of them would be more effective than one.

  “I’m sure you want to know what this device here is. I don’t know how to describe it myself. It’s an alien artifact Dr. Roboto restored and stashed away. I can’t tell you how it works, but I can tell you it’s going to change the world.”

  “So what are you going to do, kill all the men on the planet? Brainwash them to be your sex slaves?”

  “Nothing so drastic. We’re going to start a revolution. A real sexual revolution. And this time we’ll win. With your help.”

  “Sorry lady, we don’t help crazy.”

  “You won’t have a choice.”

  “Yeah?” Velocity Man is still working on his chains, but Midnight decides he’s waited long enough. He triggers the razors on his gloves. They slice through the ropes as if they were butter. He lifts his right wrist to fire the razors in the general direction of the Feminazi while he uses the left razors to slice the bonds on his ankles.

  He rolls off the gurney into a crouch. He’s just in time to flip Sasha over the gurney in a judo throw. Then he makes for the Feminazi—

  The death ray fires. The entire room erupts in pink light. Midnight feels a wave of heat wash over his body, but it doesn’t destroy him. Nothing seems to happen at first.

  Then his entire body lights up in pain. With another scream, he drops to his knees at the Feminazi’s feet. There’s something wrong with his scream; it sounds as if he’s been sucking helium. He hears two similarly high-pitched screams from Velocity Man and Apex Man.

  Midnight turns to them, but his cowl drops over his eyes. He wants to brush it back, but his suit has become as heavy as lead. It feels about five sizes too big as well—except the upper chest that feels tight.

-- simulation data --
<<<
# Average voltages against Li, lowest structures at 0 K (calculated)

composition without Li,step,Li per unit of it,voltage against Li metal (V),± (V)
Co7Fe3O20,Li8Co7Fe3O20 to Li10Co7Fe3O20,8 to 10,4.08,0.18
Co9FeO20,Li6Co9FeO20 to Li8Co9FeO20,6 to 8,4.09,0.17
Co9FeO20,Li8Co9FeO20 to Li10Co9FeO20,8 to 10,4.04,0.18
Co15O28,Li9Co15O28 to Li13Co15O28,9 to 13,3.65,0.15
CrFeP2O8,CrFeP2O8 to Li2CrFeP2O8,0 to 2,2.88,0.13
CrFe3P6O24,Li6CrFe3P6O24 to Li7CrFe3P6O24,6 to 7,3.00,0.3
CrFe4O8,LiCrFe4O8 to Li3CrFe4O8,1 to 3,2.13,0.13

* * *

# CdO with oxides of group 6 (±2 kcal/mol)

- Cr: reaction CrO3 + CdO -> CdCrO4, reaction energy per formula unit formed -21 kcal/mol, change in volume 2.8 %
- Mo: reaction MoO3 + CdO -> CdMoO4, reaction energy per formula unit formed -16 kcal/mol, change in volume -2.8 %
- W: reaction WO3 + CdO -> CdWO4, reaction energy per formula unit formed -17 kcal/mol, change in volume -4.4 %

* * *

# Reaction energies between solids at 0 K

WO3 + Ta2O5 ⟶ Ta2WO8
Formation energies (kcal/mol): WO3 -203.4; Ta2O5 -495.3; Ta2WO8 -697.7.
ΔE = 1×(-697.7) − 1×(-203.4) − 1×(-495.3) ≈ 1 ± 4 kcal/mol

TiO2 + Yb2O3 ⟶ Yb2TiO5
Formation energies (kcal/mol): TiO2 -226.8; Yb2O3 -426.7; Yb2TiO5 -648.4.
ΔE = 1×(-648.4) − 1×(-226.8) − 1×(-426.7) ≈ 5 ± 3 kcal/mol

* * *

# B2O3 with oxides of the alkali metals (±3 kcal/mol)

Li: reaction Li2O + 3 B2O3 = 2 LiB3O5; energy per formula unit of product -29 kcal/mol; change in volume 17.8 %. Na: reaction Na2O + 3 B2O3 = 2 NaB3O5; energy per formula unit of product -43 kcal/mol; change in volume 30.0 %. K: reaction K2O + 3 B2O3 = 2 KB3O5; energy per formula unit of product -57 kcal/mol; change in volume 4.6 %. Rb: reaction Rb2O + 3 B2O3 = 2 RbB3O5; energy per formula unit of product -59 kcal/mol; change in volume 18.0 %. Cs: reaction Cs2O + 3 B2O3 = 2 CsB3O5; energy per formula unit of product -59 kcal/mol; change in volume 16.6 %.
>>>
-- end --

  By now he can tell his hands are where his forearms were in the sleeves of his suit a minute earlier. There’s no hope trying to fight like this, so he goes to Plan B, his failsafe. He flails around until he hits the button on his belt. Then he collapses onto one side to writhe in pain.

  The cowl is yanked back from his head. The bright pink light has faded; the ray gun has gone silent. The Feminazi looks down at him with a smug grin plastered to her face. She puts a hand to Midnight’s cheek. “Looks like everything has worked beautifully,” she says.

  Before Midnight can make a witty comeback, the wall behind the Feminazi collapses. The fireball that used to be Midnight’s jet bursts through the opening. He manages to curl into a ball to let the flames wash over him. From the Feminazi’s scream, she isn’t so lucky.

  A squad of soldiers bursts into the room through the hole made by the jet. Midnight is too weak to greet them at the moment. His entire world is fading to black now. Before he goes under, he hears a soldier say, “Holy shit! Is that them?”

  Then Major Dalton is at his side. “It’s going to be all right, Rob.”

  He tries to nod but isn’t sure he does before he passes out.

  Chapter 4

  Midnight hears unfamiliar voices all around. This triggers his finely honed instincts. He has to wake up and get out of here. Major Dalton might know his true identity, but he wants to keep that list as short as possible. He doesn’t need some grunt blabbing to his wife or buddies or selling that information to a gossip site—or one of Midnight Spectre’s many enemies.

  He tries to sit up but can’t. He’s strapped down. No problem. He just has to use the razors again—

  From the lack of weight he knows he isn’t wearing his suit anymore. All of his equipment is gone. From the steady hum and beeping of machines, he figures he’s in a hospital. Great, now some sawbones and a bunch of gossiping nurses will know who he is, unless Major Dalton comes up with a decent cover story to explain why billionaire playboy Rob Holloway happens to be in a hospital in the South Pacific. A skydiving or boating accident maybe? That would fit Rob Holloway’s profile.

  With a groan that doesn’t sound right to his ears, he opens his eyes. There’s a pink blanket pulled up over his body so he can’t see anything except a bulge at about the top of his chest. What the hell? Did someone leave a pillow there?

  He tries to sit up, but he still can’t move. All he can do is whip his head around. This causes a sweep of red hair to fall over half his face. The hair curves all the way to the middle of his chest.

  The pieces begin to fall into place. Midnight screams. It’s a high-pitched scream—a girl’s scream.

  A nurse is beside the bed in an instant. She bends down and puts a hand to Midnight’s forehead. “Easy now, sweetheart. It’s going to be fine. Just try to relax and I’ll fetch the doctor.”

  “What the hell have you done to me?” Midnight shouts.

  A door bangs open. Major Dalton appears in Midnight’s vision. “It’s all right, Rob. You’re safe now. Try to calm down and I’ll explain everything. At least as much as I can.”

  As much as she does
n’t want to, Midnight relaxes in the bed. To her surprise, tears are dripping down her cheeks. She hasn’t cried since her parents died twenty-five years ago. The nurse starts to wipe at the tears, but Major Dalton shoos her away. “Give us a few minutes before you bring Dr. Harken in here,” she says.

  Midnight waits until the door closes before she says, “That ray gun of the Feminazi’s. It made me into a girl, didn’t it?”

  “I’m afraid so. From what Dr. Harken says it did a pretty thorough job of it. You’re one hundred percent female now.”

  The major reaches beside the bed and then holds up a hand mirror so Midnight can get the confirmation. In the mirror she sees the narrow, soft face of a young woman. At the moment her freckled cheeks and eyes are red as she cries. The girl in the mirror looks like she’s about fourteen, though the breasts pushing against the blanket would indicate she’s older than that.

  “Shit,” Midnight mutters and then sniffles. Her long hair flips again as she nods her head. “You think you can undo these straps?”

  “You promise not to go running off? Dr. Harken still needs to do some tests.”

  “I don’t think I could get far if I wanted to,” Midnight says. Her body feels almost numb right now, a combination of the physical and mental trauma from the radical change.

  Major Dalton undoes the straps and then thrusts a remote into Midnight’s hand so she can tilt the bed into a sitting position. With her other hand, Midnight peels the blanket back to see a girl’s body clad in a pink gown. Her bare feet leave about a foot extra space on the bed; how tall is she now: five-two, five-three? It can’t be much more than that.

  “The machine—”

  “It’s gone. We gathered up what pieces we could and sent them to T.U.R.B.O. Labs for study. I’m not sure they’ll be able to figure it out, especially without Alan.”

  “Alan’s gone? Is he—?”

  “Dead? No. I’ll have the nurse fetch a chair so you can see for yourself.”


  The others are in an adjoining room. The three of them are lined up in beds like Midnight had been. And like her, they all have breasts and long hair now. She’s certain beneath the blankets they have a lot more than that too. She feels her face warm as she glances down between her legs, where there’s now only a slit.